Keep only the lines further on with "unit".

'''
Relaxed crystal structures (computed, from a machine-learned potential, ±1.2 kcal/mol per atom)

### NaInHBP2O9
Space group P2_1/c (No. 14), 60 atoms in the conventional cell
Cell: a = 5.126 Å, b = 16.867 Å, c = 8.944 Å, β = 121.86 °
Na ×4 at 0.5158 0.6676 0.1596
In ×4 at 0.0111 0.6600 0.6907
B ×4 at 0.1464 0.5235 0.2572
P ×4 at 0.2553 0.6684 0.4135
P ×4 at 0.7598 0.5903 0.9243
H ×4 at 0.1309 0.5093 0.6557
O ×4 at 0.9985 0.6582 0.4512
O ×4 at 0.3440 0.5869 0.3708
O ×4 at 0.9504 0.5300 0.6508
O ×4 at 0.6640 0.5193 0.7934
O ×4 at 0.8607 0.5566 0.1083
O ×4 at 0.1413 0.7198 0.2509
O ×4 at 0.5496 0.6995 0.5736
O ×4 at 0.0198 0.6347 0.9285
O ×4 at 0.4821 0.6395 0.8721
Volume 164.2 Å³ per formula unit, formation energy -827 kcal/mol

---

### NaInHBP2O9
Space group P2_1/c (No. 14), 60 atoms in the conventional cell
Cell: a = 5.150 Å, b = 16.717 Å, c = 8.926 Å, β = 121.16 °
Na ×4 at 0.9784 0.1612 0.8350
In ×4 at 0.4779 0.3396 0.7989
B ×4 at 0.6471 0.5242 0.7569
P ×4 at 0.7673 0.6688 0.9227
P ×4 at 0.2603 0.9125 0.9330
H ×4 at 0.7271 0.4706 0.9795
O ×4 at 0.5123 0.6589 0.9611
O ×4 at 0.5146 0.8670 0.9333
O ×4 at 0.6572 0.7197 0.7596
O ×4 at 0.6397 0.0580 0.8790
O ×4 at 0.5757 0.4674 0.8562
O ×4 at 0.1797 0.9874 0.8136
O ×4 at 0.8524 0.5857 0.8770
O ×4 at 0.9408 0.3005 0.9198
O ×4 at 0.9817 0.8641 0.8790
Volume 164.4 Å³ per formula unit, formation energy -828 kcal/mol

---

### RbInHBP2O9
Space group P-1 (No. 2), 30 atoms in the conventional cell
Cell: a = 5.299 Å, b = 8.344 Å, c = 8.400 Å, α = 87.97 °, β = 80.07 °, γ = 87.00 °
Rb ×2 at 0.2761 0.1727 0.3821
In ×2 at 0.2801 0.6894 0.2956
B ×2 at 0.1083 0.7713 0.9374
P ×2 at 0.1922 0.0800 0.8044
P ×2 at 0.2167 0.5640 0.6910
H ×2 at 0.4071 0.6240 0.9726
O ×2 at 0.0311 0.9025 0.2875
O ×2 at 0.0758 0.4223 0.6516
O ×2 at 0.0362 0.6564 0.8284
O ×2 at 0.2805 0.6921 0.0387
O ×2 at 0.1290 0.1691 0.9660
O ×2 at 0.2754 0.6817 0.5475
O ×2 at 0.2505 0.9004 0.8423
O ×2 at 0.5342 0.4851 0.2453
O ×2 at 0.4382 0.1385 0.7070
Volume 182.6 Å³ per formula unit, formation energy -837 kcal/mol

---

### KBH4
Space group Pnma (No. 62), 24 atoms in the conventional cell
Cell: a = 7.747 Å, b = 3.393 Å, c = 8.828 Å
K ×4 at 0.7474 0.7500 0.7601
B ×4 at 0.4690 0.7500 0.4603
H ×4 at 0.0631 0.2500 0.5582
H ×4 at 0.3477 0.7500 0.0260
H ×4 at 0.0083 0.7500 0.1808
H ×4 at 0.3059 0.7500 0.4484
Volume 58.0 Å³ per formula unit, formation energy -19 kcal/mol

---

### KB5H5
Space group P2_1/c (No. 14), 88 atoms in the conventional cell
Cell: a = 6.669 Å, b = 11.062 Å, c = 14.079 Å, β = 116.55 °
K ×4 at 0.8129 0.6315 0.5533
K ×4 at 0.3917 0.5379 0.1634
B ×4 at 0.9963 0.8218 0.8602
B ×4 at 0.3936 0.7166 0.8705
B ×4 at 0.1846 0.6311 0.7822
B ×4 at 0.3752 0.7315 0.9940
B ×4 at 0.2916 0.8568 0.8985
B ×4 at 0.2431 0.6033 0.9099
B ×4 at 0.1255 0.7804 0.7753
B ×4 at 0.0820 0.6981 0.9553
B ×4 at 0.9769 0.6679 0.8148
B ×4 at 0.1909 0.8397 0.9884
H ×4 at 0.8293 0.8809 0.8250
H ×4 at 0.5402 0.7144 0.0757
H ×4 at 0.5748 0.7159 0.8723
H ×4 at 0.1855 0.5644 0.7167
H ×4 at 0.0696 0.8348 0.6938
H ×4 at 0.9919 0.6508 0.0028
H ×4 at 0.2002 0.9078 0.0558
H ×4 at 0.2929 0.5035 0.9453
H ×4 at 0.3884 0.9477 0.8965
H ×4 at 0.7932 0.6263 0.7652
Volume 116.1 Å³ per formula unit, formation energy -78 kcal/mol

---

### KB3H3
Space group Fm-3m (No. 225), 56 atoms in the conventional cell
Cell: a = 8.689 Å
K ×8 at 0.7500 0.2500 0.7500
B ×24 at 0.5000 0.3598 0.0000
H ×24 at 0.5000 0.0000 0.2217
Volume 82.0 Å³ per formula unit, formation energy -52 kcal/mol

---
'''

Volume 164.2 Å³ per formula unit, formation energy -827 kcal/mol
Volume 164.4 Å³ per formula unit, formation energy -828 kcal/mol
Volume 182.6 Å³ per formula unit, formation energy -837 kcal/mol
Volume 58.0 Å³ per formula unit, formation energy -19 kcal/mol
Volume 116.1 Å³ per formula unit, formation energy -78 kcal/mol
Volume 82.0 Å³ per formula unit, formation energy -52 kcal/mol